Three Simple Questions…

Tim Akerman
Categories:   Lean Six Sigma   Mentoring   Statistical Analysis  

A behaviour I suspect many lean six sigma mentors have seen with new belts is paralysis by analysis. Newly qualified, with access to powerful statistical analysis software and on their own for the first time, their first reaction is to conduct every statistical test they can think of, working on the principle that they are looking at the data from every perspective. What they are actually doing is in part showing off their new found skills and in part showing off their unconscious incompetence. That is not to say they are incapable, only that they lack experience.
When mentoring new belts I always start them out with three simple questions.
The reason for these questions is to make sure that they learn what I believe is one of the most important skills in lean six sigma; focus. I have noticed over many years that when belts who are new to statistical analysis gain access to a powerful statistical analysis package.

So back to the questions. The first question is this;

1. Can you write a simple statement of what you want to know?
It may seem obvious, but often people forget the first discipline of six sigma – DEFINE.
Starting analysis without actually stating what you want to know leads to confusion. It is all too easy to conduct a series of statistical tests then when the results are available find you can’t remember what you originally set out to discover. Let’s be honest, most of us have done it and had to start again, that’s how we learned not to do it.
It is for this reason that I tell anyone starting to do statistical analysis, do nothing until you can write a simple statement of what you are trying to discover. If you don’t know what difference or correlation you are trying to discover, how can you possibly choose a suitable test? We all suffer from a cognitive bias that makes it easy to believe we know what is required. However, if we can’t write it down simply, and in plain language, do we really know what we are trying to discover?

Having written down our question in plain language we need a way to answer our question. This leads to the second question;

-- a table of results --
~~~
## Lowest-energy products of mixtures of solids, 0 K (calculated, from a machine-learned potential)

Bi2O3 + K2O -> 2 KBiO2   -2.19 ± 0.13 eV
9 MoCl4 + 12 Ga -> 10 GaCl3 + 3 MoCl2 + 2 Mo3Ga   -22.14 ± 0.8 eV
6 Np2S5 + 5 Re -> 4 Np3S5 + 5 ReS2   -7.53 ± 3 eV
ScCl3 + CeCl3: no products of lower energy found
PbS + Li2S: no products of lower energy found
3 V2O5 + 10 Pr -> 6 V + 5 Pr2O3   -44.36 ± 0.6 eV
PCl3 + Tm -> P + TmCl3   -7.08 ± 0.1 eV
2 P3N5 + 10 U -> P + 5 U2PN2   -33.40 ± 2 eV

---

Bi2O3 + SrO -> SrBi2O4   -16 ± 3 kcal/mol
MnS + Er2S3: no products of lower energy found
~~~
-- end --

2. How will this test answer the question posed above?
There must be a direct link between the analysis undertaken and the purpose of the test. For example if we want to know if changing a pigment gives the same colour for a particular application, we should consider how the testing has been done. If the tests are done side by side in a laboratory on the same piece of substrate and the results are normally distributed without outliers, a paired t-test would be appropriate. However if the testing occurs in different factories on different batches of substrate and the results are not normally distributed with outliers, Moods median test should be used.
The context of the data has to be considered when deciding which test to use. Again, the test selection and the logic for selecting the test should be written down in plain language. If you cannot do that, you have not adequately considered your test selection and should revisit your thought process.

So now we have a clear picture of what we want to know and what test should be done to answer that question. What else is required?

3. Write down the rules for interpreting the test.
It is vital that the rules for interpreting results are written down before the analysis is done. If an alpha level of 0.05 is selected and the p-value from the test result is 0.93, the test fails.

Remember the cognitive bias from the problem definition? It appears here again; if we write the p value after conducting the test, we may decide that an alpha level of 0.1 is adequate. The interpretation of the test is different, because our decision making has been influenced by the results, the test acceptance hers hold is no longer objective. For example, if failure resulted in an expensive process change in a business with limited finance, going back to the pigment example, if the new pigment is lower cost it would be easier to accept a larger difference to push the change through. That may not satisfy the customers’ needs and may result in higher complaints and potentially higher costs in the long term. the combination of a desire to save money and an apparently small difference in performance will have seduced the operator into unconsciously compromising their standards.
How should the decision criteria be documented? That is the whole point and purpose of null and alternate hypothesis, but that is for another time.

Following these three simple rules will ensure clarity of purpose, that there is a rational link between the desired information and technique applied and that the pass / fail criteria are set objectively. Following these simple rules for data analysis will save a lot of time and help the practitioners to become confident and productive in a shorter time.